Dark or Light

The 'Teardown Mentality' Mailbox

Victor Barreiro Jr. Posted:
Columns The Devil's Advocate 0

Last week's Devil's Advocate got a lot of responses, and I wanted to take some time out to put five of these front and center for everyone to read and digest. These comments provided a great context for additional reflection, and I'm really happy to see these responses on The Devil's Advocate.

Here are a couple of responses that provided me with some great food for thought or otherwise made me smile. After each, I've chimed in with thoughts of my own.

From Loktofeit:

If anything, the term for what you describe would be powder keg.

A common example of tipping point is population drop in an MMO. Once the population drops to a certain point, people start leaving because others are leaving, causing a steady or slow drop to become a rapid decline. An example of a tipping point in the other direction is how WoW caught on fire during beta and then at release due to the game's evangelists being spread through MMO, RPG and franchise circles. Between the lack of expectations of what an MMO should be, an avid fanbase and a really solid game, the game shot through the roof, attracting so many more in just the first month that the devs had to turn on reserve servers they didn't expect to have to use for another six months.

Other than that little nitpick of mine, this is the first article here where I really wish someone with more understanding or familiarity with the subject matter wrote it because it's a great topic.

My Comments:

As I commented on the piece, I thank Loktofeit for providing a much better term than the tipping point idea.

More to the point, what he talked about when he discussed World of Warcraft was really spot-on. WoW's popularity (not the game itself, but the effect of the game existing and gathering mass) is a sort of entity that changed the landscape of MMOs.

For some gamers currently, WoW is probably their starter MMO, and with that in mind, if they want to be opinionated online, they do so from the lens of WoW as a standard of MMOs, rather than as an outlier that started a change in the MMO industry.

Also, I do agree: We need a psychologist or sociologist on staff to attend to these sorts of really complicated thought processes.

From allendale5:

Negativity sells. Just turn on the television and see what news stories lead the way. Wars, death, accidents, screw-ups, cover-ups, sex scandals -- that's what people seem to want. Show me a positive news channel that is successful.

Players have the right to voice their honest opinions.  If we buy into the hype of a game and pay good money for it, and if that cookie turns out to be a rotten turnip, we should be able to express our distaste.

My comments:

This was a short excerpt from a longer comment that really made me pause. 

As I do write for a news website in the Philippines, it is kind of true. Unless it's a weekend where people like happier stories and human interest pieces, the idea of conflict (not necessarily negativity) as a driving force in social change is very evident.

As for voicing opinions, I'm all for expressing distaste. The problem is when we say things without giving substance to bring richness to the discussion, or when we let the anger or disappointment cause us to disrespect the the thing we're talking about.

Distaste is great! Respectful distaste through discourse, much better.

(numbers from a calculation from elsewhere)
~~~
## Calculated geometry (gas phase, Å, at the energy minimum)

23
C7H11NO3S
S -0.704 1.858 -0.091
C 1.109 -1.630 0.578
C 1.756 -0.496 -0.193
H -2.894 1.155 0.675
H 1.342 0.884 -1.795
C -0.308 -1.292 1.044
H -1.172 0.343 -1.883
C -1.163 -0.814 -0.103
H -0.259 -0.495 1.788
H 2.721 -0.809 -0.591
H 1.727 -1.909 1.427
O -2.278 -1.240 -0.314
H 0.902 -0.791 -2.098
H 1.077 -2.486 -0.100
C -0.569 0.274 -0.977
O 2.079 0.485 1.927
N 2.146 0.653 0.722
H -2.963 1.930 -0.924
H -0.793 -2.155 1.492
O 2.554 1.665 0.175
C -2.497 1.957 0.058
H -2.706 2.913 0.531
C 0.892 0.000 -1.346

Structure: CS[C@H]1C[C@@H]([N+](=O)[O-])CCC1=O
~~~

In the end, a comment from maplestone says it best: "I cannot control what others say, only what I say myself."

From Neyjour (on crab mentality):

We have something very similar in the Bahamas. The old people have a saying for those who like to tear others down: "You just like black crab!"

In the Bahamas we have two types of crabs we like to eat. One is a very large white crab, and the other is a smaller black crab. If you put black crabs in one bucket and white crabs in another bucket, walk away for a while and then come back, the bucket with black crabs will still be full. The bucket with white crabs...completely empty.

The black crabs will always reach up and pull down any of the others that try to escape, whereas the white crabs will pile on top of each other, creating a ramp of sorts for the others to climb up, and the second-to-last will actually reach down and pull the last one up and over the edge with it. It's pretty amazing to watch, and always made me feel a bit guilty for eating them...

My comments:

Neyjour's comment is interesting to me because she has not only seen the teardown mentality at work, but has also seen how an organized group fighting for their combined good worked together to get out of a sticky situation. And they did it probably because they either have their own organized language for working together, or they instinctively know that working together is what's best for all of them.

As I don't eat crab meat, I'm pretty stoked to also know some of the crabs can get away.

From Shava:

I think the issue is that it's become more cool to deconstruct the negative aspects of the game -- to critique it and diss it -- and then move on to diss the next game -- than to play the game and build community in the game itself. That has become the gaming community. The metagame of most gamers.

And that is toxic to the economy of creating AAA content. If you create content on the premise that people will come and linger and sub or spend time in the game spending F2P funds, but people come in like locusts (or as I prefer to think of them, piranha) to swarm to level cap, tear the game apart, and then move to the next victim, games will stop being profitable, stop getting funding, stop being able to afford to create AAA content, and the spiral we are already seeing will create a catastrophic collapse.

My comments:

The above is an excerpt from Shava's comment, and this one made me think for a while on how to respond. Below is what I came up with.

One of the big differences between movies and games is that games tend to have community building features that movies don't have. At the same time, because MMOs are always constantly updated, there's more of a mechanism in place to allow for changes that fit the situation of the gaming industry based on feedback.

How does that relate to the topic? Well, deconstructing the negatives of a game is (I feel) also a valid form of helping a game grow, so long as you can back up your ideas with data and say things respectfully.

For instance, the mathematical metagame behind WoW's stats is awesome to behold, has data that allows for more informed decisions, and allows for healthy discourse and community building in terms of the min-maxer side of gamers.

I would surmise that criticism of a game's development is even more helpful than criticism of a movie, even though movies have been there longer, primarily because of the ability to create changes in a game as opposed to the static nature of a movie.

As for how toxic it is for the industry to analyze and provide opinions, that's definitely up for debate.

Moving Forward

In any case, these are only a handful of the really interesting comments I saw on the article. Feel free to chime in on these ideas!

Also, special thanks to therain93 for pointing out cognitive dissonance, which I hope to discuss in a later article maybe two or three weeks from today.

As for next week, I plan on discussing how gamers can better present themselves to the community with a column on improving discourse and discussion online. If you have ideas you'd like to send in that might move the discussion along, feel free to comment below, and I'll see if I can incorporate it into the article. Cheers!

The Devil's Advocate is an opportunity for the oft-shunned and little discussed “Other Side of the Story” to be heard, promoting open discussion on a heavily contested subject.


Victor Barreiro Jr.

Victor Barreiro Jr. / Victor Barreiro Jr. maintains The Devil’s Advocate and The Secret World columns for MMORPG.com. He also writes for news website Rappler as a technology reporter. You can find more of his writings on Games and Geekery and on Twitter at @vbarreirojr.